Where Is Now? digital video, 2 minutes 10 seconds, 2011
Effing the Ineffable
<<<
Conformers, computed (isolated molecules, atoms numbered as in the SMILES, hydrogens last, from a machine-learned potential, ±0.1 kcal/mol):

**CN(c1nnon1)c1ccc(C(=O)[C@H]2CCOC2)c2c1CCSC2**

| conformer | shape | energy above the lowest (kcal/mol) |
| --- | --- | --- |
| 1 | C1-N2-C3-N4 171°; C1-N2-C8-C9 -54°; C10-C11-C12-O13 124°; C11-C12-C14-C15 -176° | 0.00 |
| 2 | C1-N2-C3-N4 179°; C1-N2-C8-C9 -97°; C10-C11-C12-O13 -148°; C11-C12-C14-C15 149° | 0.39 |
| 3 | C1-N2-C3-N4 -20°; C1-N2-C8-C9 -36°; C10-C11-C12-O13 -141°; C11-C12-C14-C15 58° | 0.58 |
| 4 | C1-N2-C3-N4 178°; C1-N2-C8-C9 -94°; C10-C11-C12-O13 -136°; C11-C12-C14-C15 81° | 0.93 |
| 5 | C1-N2-C3-N4 -169°; C1-N2-C8-C9 51°; C10-C11-C12-O13 -135°; C11-C12-C14-C15 84° | 0.98 |

**C=C(/C=C/CCO)COC**

| conformer | shape | energy above the lowest (kcal/mol) |
| --- | --- | --- |
| 1 | C1-C2-C3-C4 180°; C3-C4-C5-C6 121°; C4-C5-C6-O7 63°; C5-C6-O7-H19 -177°; C1-C2-C8-O9 0° | 0.00 |
| 2 | C1-C2-C3-C4 178°; C3-C4-C5-C6 -115°; C4-C5-C6-O7 -175°; C5-C6-O7-H19 -64°; C1-C2-C8-O9 -121° | 0.03 |
| 3 | C1-C2-C3-C4 -180°; C3-C4-C5-C6 -118°; C4-C5-C6-O7 -63°; C5-C6-O7-H19 175°; C1-C2-C8-O9 -120° | 0.16 |
| 4 | C1-C2-C3-C4 -179°; C3-C4-C5-C6 124°; C4-C5-C6-O7 65°; C5-C6-O7-H19 -173°; C1-C2-C8-O9 -121° | 0.19 |
| 5 | C1-C2-C3-C4 179°; C3-C4-C5-C6 -116°; C4-C5-C6-O7 -175°; C5-C6-O7-H19 -65°; C1-C2-C8-O9 116° | 0.80 |

-----

Bond lengths and angles (calculated, gas phase, atoms numbered as in the SMILES, hydrogens last)

C[S@@](=O)C[C@H](Br)C=O

| bond | length (Å) |
| --- | --- |
| C1-S2 | 1.794 |
| S2=O3 | 1.484 |
| S2-C4 | 1.811 |
| C4-C5 | 1.507 |
| C5-Br6 | 1.952 |
| C5-C7 | 1.511 |
| C7=O8 | 1.204 |

| angle | value (degrees) |
| --- | --- |
| C1-S2-O3 | 107.1 |
| C1-S2-C4 | 95.3 |
| O3-S2-C4 | 105.1 |
| S2-C4-C5 | 109.4 |
| C4-C5-Br6 | 112.0 |
| C4-C5-C7 | 113.0 |
| Br6-C5-C7 | 105.7 |
| C5-C7-O8 | 122.9 |

C[S@@](=O)C[C@@H](Br)CN

| bond | length (Å) |
| --- | --- |
| C1-S2 | 1.794 |
| S2=O3 | 1.489 |
| S2-C4 | 1.812 |
| C4-C5 | 1.518 |
| C5-Br6 | 1.956 |
| C5-C7 | 1.524 |
| C7-N8 | 1.457 |

| angle | value (degrees) |
| --- | --- |
| C1-S2-O3 | 106.2 |
| C1-S2-C4 | 95.3 |
| O3-S2-C4 | 106.1 |
| S2-C4-C5 | 113.4 |
| C4-C5-Br6 | 109.7 |
| C4-C5-C7 | 115.0 |
| Br6-C5-C7 | 108.8 |
| C5-C7-N8 | 108.7 |

C[S@@](=O)C[C@@H](Br)[S@@](C)=O

| bond | length (Å) |
| --- | --- |
| C1-S2 | 1.794 |
| S2=O3 | 1.484 |
| S2-C4 | 1.820 |
| C4-C5 | 1.515 |
| C5-Br6 | 1.941 |
| C5-S7 | 1.824 |
| S7-C8 | 1.789 |
| S7=O9 | 1.478 |

| angle | value (degrees) |
| --- | --- |
| C1-S2-O3 | 107.3 |
| C1-S2-C4 | 95.1 |
| O3-S2-C4 | 105.3 |
| S2-C4-C5 | 109.1 |
| C4-C5-Br6 | 108.6 |
| C4-C5-S7 | 108.3 |
| Br6-C5-S7 | 113.1 |
| C5-S7-C8 | 98.2 |
| C5-S7-O9 | 107.4 |
| C8-S7-O9 | 107.9 |

C[S@@](=O)C[C@@H](Br)c1ccc(F)cc1

| bond | length (Å) |
| --- | --- |
| C1-S2 | 1.795 |
| S2=O3 | 1.484 |
| S2-C4 | 1.819 |
| C4-C5 | 1.518 |
| C5-Br6 | 1.963 |
| C5-C7 | 1.499 |
| C7:C8 | 1.393 |
| C8:C9 | 1.391 |
| C9:C10 | 1.381 |
| C10-F11 | 1.342 |
| C10:C12 | 1.385 |
| C12:C13 | 1.387 |
| C13:C7 | 1.396 |

| angle | value (degrees) |
| --- | --- |
| C1-S2-O3 | 107.0 |
| C1-S2-C4 | 95.4 |
| O3-S2-C4 | 105.7 |
| S2-C4-C5 | 108.0 |
| C4-C5-Br6 | 107.6 |
| C4-C5-C7 | 113.6 |
| Br6-C5-C7 | 111.3 |
| C5-C7-C8 | 119.0 |
| C5-C7-C13 | 121.6 |
| C8-C7-C13 | 119.3 |
| C7-C8-C9 | 120.7 |
| C8-C9-C10 | 118.4 |
| C9-C10-F11 | 118.9 |
| C9-C10-C12 | 122.4 |

C[S@@](=O)C[C@H](Br)c1ccc([N+](=O)[O-])cc1

| bond | length (Å) |
| --- | --- |
>>>
By Christina Ondrus
-- calculated results --
<<<
Conformers, calculated (isolated molecules, atoms numbered as in the SMILES, hydrogens last, ±0.4 kJ/mol)

**COc1ccc([C@@H](Br)CCP(C)C)cc1**

conformer  shape                                                                                            ΔE (kJ/mol)
1          C1-O2-C3-C4 179°; C5-C6-C7-Br8 119°; C6-C7-C9-C10 59°; C7-C9-C10-P11 62°; C9-C10-P11-C12 75°     0.0
2          C1-O2-C3-C4 0°; C5-C6-C7-Br8 116°; C6-C7-C9-C10 63°; C7-C9-C10-P11 -178°; C9-C10-P11-C12 75°     0.3
3          C1-O2-C3-C4 179°; C5-C6-C7-Br8 -70°; C6-C7-C9-C10 61°; C7-C9-C10-P11 -179°; C9-C10-P11-C12 173°  0.3
4          C1-O2-C3-C4 -2°; C5-C6-C7-Br8 112°; C6-C7-C9-C10 172°; C7-C9-C10-P11 -66°; C9-C10-P11-C12 -81°   1.6
5          C1-O2-C3-C4 -1°; C5-C6-C7-Br8 109°; C6-C7-C9-C10 172°; C7-C9-C10-P11 178°; C9-C10-P11-C12 175°   2.5

**COc1ccc([C@@H](Br)CCS(C)(=O)=O)cc1**

conformer  shape                                                                                          ΔE (kJ/mol)
1          C1-O2-C3-C4 -1°; C5-C6-C7-Br8 123°; C6-C7-C9-C10 57°; C7-C9-C10-S11 72°; C9-C10-S11-C12 174°   0.0
2          C1-O2-C3-C4 -1°; C5-C6-C7-Br8 122°; C6-C7-C9-C10 58°; C7-C9-C10-S11 70°; C9-C10-S11-C12 62°    1.1
3          C1-O2-C3-C4 1°; C5-C6-C7-Br8 120°; C6-C7-C9-C10 175°; C7-C9-C10-S11 -77°; C9-C10-S11-C12 179°  1.9
4          C1-O2-C3-C4 179°; C5-C6-C7-Br8 124°; C6-C7-C9-C10 58°; C7-C9-C10-S11 70°; C9-C10-S11-C12 61°   2.8

**COc1ccc([C@@H](Br)CCc2cccs2)cc1**

conformer  shape                                                                                            ΔE (kJ/mol)
1          C1-O2-C3-C4 0°; C5-C6-C7-Br8 113°; C6-C7-C9-C10 59°; C7-C9-C10-C11 57°; C9-C10-C11-C12 -116°     0.0
2          C1-O2-C3-C4 0°; C5-C6-C7-Br8 -69°; C6-C7-C9-C10 59°; C7-C9-C10-C11 57°; C9-C10-C11-C12 -116°     0.6
3          C1-O2-C3-C4 180°; C5-C6-C7-Br8 106°; C6-C7-C9-C10 173°; C7-C9-C10-C11 -56°; C9-C10-C11-C12 104°  1.4
4          C1-O2-C3-C4 178°; C5-C6-C7-Br8 -72°; C6-C7-C9-C10 62°; C7-C9-C10-C11 63°; C9-C10-C11-C12 63°     2.7
5          C1-O2-C3-C4 1°; C5-C6-C7-Br8 -72°; C6-C7-C9-C10 62°; C7-C9-C10-C11 64°; C9-C10-C11-C12 66°       3.7

**COc1ccc(CC[C@@H](Br)C#N)cc1**

conformer  shape                                                                    ΔE (kJ/mol)
1          C1-O2-C3-C4 0°; C5-C6-C7-C8 106°; C6-C7-C8-C9 -56°; C7-C8-C9-Br10 179°   0.0
2          C1-O2-C3-C4 -1°; C5-C6-C7-C8 -106°; C6-C7-C8-C9 56°; C7-C8-C9-Br10 65°   0.6
3          C1-O2-C3-C4 0°; C5-C6-C7-C8 92°; C6-C7-C8-C9 -179°; C7-C8-C9-Br10 -65°   5.8
4          C1-O2-C3-C4 0°; C5-C6-C7-C8 -89°; C6-C7-C8-C9 -180°; C7-C8-C9-Br10 -66°  6.0
5          C1-O2-C3-C4 -1°; C5-C6-C7-C8 85°; C6-C7-C8-C9 -180°; C7-C8-C9-Br10 66°   7.5
>>>
“I’m in the business of effing the ineffable.” – Alan Watts
in-ef-fa-ble 1. incapable of being expressed; indescribable or unutterable. See synonyms at unspeakable. 2. Not to be uttered; taboo: the ineffable name of God. [Middle English, form Old French, from Latin ineffabilis: in-, not; see in- + efabilis, utterable (from effari, to utter: ex-, ex- + fari, to speak.] – American Heritage Dictionary of the English Language
-- a data listing --
=====
Bond lengths and angles, computed (isolated molecules, atoms numbered as in the SMILES, hydrogens last):

C[Si](C)(C)/C=C/C=C/c1cccs1

bond	length (Å)
C1-Si2	1.869
Si2-C3	1.869
Si2-C4	1.868
Si2-C5	1.860
C5=C6	1.348
C6-C7	1.448
C7=C8	1.347
C8-C9	1.446
C9:C10	1.374
C10:C11	1.419
C11:C12	1.365
C12:S13	1.713
S13:C9	1.726

angle	value (degrees)
C1-Si2-C3	109.0
C1-Si2-C4	109.9
C1-Si2-C5	109.3
C3-Si2-C4	110.1
C3-Si2-C5	109.2
C4-Si2-C5	109.3
Si2-C5-C6	124.6
C5-C6-C7	124.5
C6-C7-C8	123.0
C7-C8-C9	126.2
C8-C9-C10	126.5
C8-C9-S13	123.1
C10-C9-S13	110.4
C9-C10-C11	113.3

C[Si](C)(C)/C=C\C=C/c1cccs1

bond	length (Å)
C1-Si2	1.871
Si2-C3	1.868
Si2-C4	1.869
Si2-C5	1.872
C5=C6	1.350
C6-C7	1.451
C7=C8	1.349
C8-C9	1.456
C9:C10	1.375
C10:C11	1.418
C11:C12	1.367
C12:S13	1.708
S13:C9	1.726

angle	value (degrees)
C1-Si2-C3	109.0
C1-Si2-C4	109.9
C1-Si2-C5	110.9
C3-Si2-C4	109.4
C3-Si2-C5	106.7
C4-Si2-C5	110.9
Si2-C5-C6	128.1
C5-C6-C7	124.5
C6-C7-C8	126.4
C7-C8-C9	126.9
C8-C9-C10	130.6
C8-C9-S13	119.1
C10-C9-S13	110.2
C9-C10-C11	113.1


Isomers of C9H14O3S, computed (gas phase, 298.15 K, from a machine-learned potential, ±0.2 kcal/mol)

isomer: ΔH relative to the lowest isomer listed (kcal/mol)
C=CO[C@@H](/C=C/C(=C)C)S(C)(=O)=O: 0.0
C=CO[C@@H](/C=C\C(=C)C)S(C)(=O)=O: 4.7
=====
“Ineffability is concerned with ideas that cannot or should not be expressed in spoken words (or language in general), often being in the form of a taboo or incomprehensible term. This property is commonly associated with philosophy, aspects of existence, and similar concepts that are inherently "too great", complex, or abstract to be adequately communicated. In addition, illogical statements, principles, reasons, and arguments are intrinsically ineffable along with impossibilities, contradictions, and paradoxes.“ – Wikipedia Free Encyclopedia
The title of my presentation alludes to an Alan Watts quote, "I'm in the business of effing the ineffable." Its simultaneously high-minded, earnest, humorous and impossible positions are all ones I affiliate with my role as artist. Watts was a British writer and philosopher whose works are often credited for popularizing ideas of Eastern philosophy in the West. His influential books introduced Zen philosophy, meditation, and considerations on the nature of being and self-exploration to the 1960’s American counterculture. This youth movement embraced new methods to expand consciousness that included political activism, anti-war protests, love-ins, gurus, meditation, and the psychedelic counterculture.
Of primary interest to me is the paradox built into Watts’ statement. “Ineffable” is a word used to connote experiences or phenomena that defy articulation or precise description. To speak of the ineffable is a contradiction of terms. Second, Watts uses “eff” as an invented root word or inverse of ineffable. Yet it is a bit more complex; “eff” is not a definable dictionary word, but it does have a slang use as an accepted stand-in for another unnamable-- a vulgar word for sex or an expression of anger. This word choice allows humor, slang, ambiguity, and human nature to enter the statement. Is Watts creating his own word, or suggesting the vulgarity of his efforts toward realizing the impossible? Thirdly, there is “the business of,” where to an extent, Watts acknowledges his endeavor as enterprise, suggesting the dichotomy of the material and immaterial. I find these multilayered paradoxes and ambiguities resonant in my own work and process. My work often explores signifiers of transcendent experience, ambiguities of embodied perception, and the convergence of the rational and the irrational.